The prone cross-table lateral view is an additional projection to demonstrate the pediatric abdomen and is a more ideal alternative to the invertogram, which may be less comfortable for the patient. This discomfort may result in a continuously crying baby, causing the puborectalis sling to contract, leading to a misleading impression of distal rectal obscuration 1,2.
On this page:
This view is ideal for indicating the distance between the gas bubble in the terminal colon and the perineal skin, allowing the classification of anal atresia in neonates. The image is often obtained 24 hours after birth, to allow for small fistulas to become apparent.
Patient position
patient is prone in genupectoral position (for a minimum of 3 minutes)
ensure no rotation of hips and shoulders
remove any radiopaque items (e.g. ECG dots, diaper, shiny decorative clothing)
take the x-ray in full inspiration
Pasted in at this point: a data listing
## Ternary oxides from P2O5 and oxides of the 3d metals (computed, ±6 kcal/mol)

element,reaction,reaction energy per formula unit formed (kcal/mol)
Mn,4 MnO + P2O5 ⟶ Mn4P2O9,-103
Ni,4 NiO + P2O5 ⟶ Ni4P2O9,-66
Cu,4 CuO + P2O5 ⟶ Cu4P2O9,-67

---

## Ternary oxides from CaO and oxides of the pnictogens (±0.15 eV)

P: reaction P2O5 + CaO -> CaP2O6; reaction energy per formula unit formed -3.30 eV; change in volume 5.8 %. As: reaction As2O5 + CaO -> CaAs2O6; reaction energy per formula unit formed -2.70 eV; change in volume -8.5 %. Sb: reaction Sb2O5 + CaO -> CaSb2O6; reaction energy per formula unit formed -2.41 eV; change in volume 11.6 %.

---

## Ternary oxides from CaO and oxides of group 5

element  reaction               reaction energy per formula unit formed (eV)  change in volume (%)
V        V2O5 + CaO = CaV2O6    -1.54                                         7.2
Nb       Nb2O5 + CaO = CaNb2O6  -1.52                                         0.8
Ta       Ta2O5 + CaO = CaTa2O6  -1.56                                         0.4


Reactions of solids, 0 K (computed, from a machine-learned potential)

Cs2Te + BeBr2 = 2 CsBr + BeTe   -2.06 ± 0.18 eV
4 RbF + ZrTe2 = 2 Rb2Te + ZrF4   -0.73 ± 0.3 eV
3 CaSe + Sc2S3 = 3 CaS + Sc2Se3   0.33 ± 0.3 eV
a radiopaque marker (i.e. a coin) is placed over the expected anus using radiolucent tape
Technical factors
lateral projection
suspended inspiration (on observation)
centering point
the midcoronal plane at the level of the greater trochanter 1
superior to the diaphragm
inferior to the rectum
anteroposterior to include soft tissue edge
detector size
will vary depending on the child's body habitus
exposure 3
60-75 kVp
3-10 mAs
100 cm
if patient thickness is above 10 cm, use of a grid is advisable 3
+++
## Crystal structures (computed, machine-learned potential, ±1.2 kcal/mol per atom)

Rb2Mo9S11
Space group R-3c (No. 167), 132 atoms in the conventional cell
Cell: a = 9.309 Å, c = 35.939 Å
Rb ×12 at 0.6667 0.3333 0.3842
Mo ×36 at 0.4989 0.3237 0.6459
Mo ×18 at 0.8334 0.3333 0.5833
S ×18 at 0.3612 0.3333 0.5833
S ×36 at 0.6266 0.9814 0.3587
S ×12 at 0.6667 0.3333 0.4696
Volume 449.6 Å³ per formula unit, formation energy -438 kcal/mol

V3P4O16
Space group P2_1 (No. 4), 46 atoms in the conventional cell
Cell: a = 7.531 Å, b = 7.340 Å, c = 10.078 Å, β = 93.84 °
V ×2 at 0.2398 0.4812 0.1247
V ×2 at 0.7689 0.0367 0.3645
V ×2 at 0.3300 0.1322 0.6799
P ×2 at 0.5466 0.8267 0.1053
P ×2 at 0.4290 0.2906 0.3919
P ×2 at 0.9377 0.2070 0.6472
P ×2 at 0.0484 0.6796 0.8796
O ×2 at 0.4773 0.6133 0.6311
O ×2 at 0.4048 0.9588 0.0991
O ×2 at 0.5677 0.4444 0.4040
O ×2 at 0.3020 0.3574 0.7758
O ×2 at 0.7929 0.1435 0.0199
O ×2 at 0.1065 0.0713 0.6652
O ×2 at 0.4932 0.1253 0.8389
O ×2 at 0.0142 0.3785 0.1040
O ×2 at 0.6502 0.8163 0.9767
O ×2 at 0.3463 0.2901 0.5332
O ×2 at 0.8399 0.1805 0.7712
O ×2 at 0.2832 0.3391 0.2889
O ×2 at 0.9883 0.8928 0.3826
O ×2 at 0.9164 0.5380 0.8572
O ×2 at 0.8393 0.1951 0.2585
O ×2 at 0.1821 0.6429 0.4701
Volume 277.9 Å³ per formula unit, formation energy -1235 kcal/mol

Tl2FeS2
Space group C2/m (No. 12), 10 atoms in the conventional cell
Cell: a = 7.618 Å, b = 8.052 Å, c = 3.669 Å, β = 90.23 °
Tl ×4 at 0.5000 0.2139 0.0000
Fe ×2 at 0.0000 0.0000 0.5000
S ×4 at 0.7106 0.0000 0.4995
Volume 112.5 Å³ per formula unit, formation energy -15 kcal/mol

NdMnIn
Space group P-6m2 (No. 187), 3 atoms in the conventional cell
Cell: a = 4.845 Å, c = 3.611 Å
Nd ×1 at 0.3333 0.6667 0.0000
Mn ×1 at 0.6667 0.3333 0.5000
In ×1 at 0.0000 0.0000 0.5000
Volume 73.4 Å³ per formula unit, formation energy -24 kcal/mol

AgTeO3
Space group P2_1/c (No. 14), 40 atoms in the conventional cell
Cell: a = 6.414 Å, b = 6.955 Å, c = 13.155 Å, β = 90.29 °
Ag ×4 at 0.4996 0.1931 0.4456
Ag ×4 at 0.4675 0.4271 0.7044
Te ×4 at 0.0025 0.1320 0.9083
Te ×4 at 0.1312 0.8454 0.3573
O ×4 at 0.8360 0.9203 0.9675
O ×4 at 0.1579 0.6854 0.0150
O ×4 at 0.4191 0.6375 0.8621
O ×4 at 0.8035 0.3509 0.3029
O ×4 at 0.8082 0.6838 0.1368
O ×4 at 0.8405 0.0628 0.1635
Volume 73.4 Å³ per formula unit, formation energy -99 kcal/mol

Tb3Ho
Space group I4/mmm (No. 139), 8 atoms in the conventional cell
Cell: a = 4.975 Å, c = 9.954 Å
Tb ×4 at 0.5000 0.0000 0.7500
Tb ×2 at 0.5000 0.5000 0.0000
Ho ×2 at 0.0000 0.0000 0.0000
Volume 123.2 Å³ per formula unit, formation energy 2 kcal/mol
Same arrangement of atoms: Pm3Nd, Ac3Dy, Ni3Zn, PmY3

BaCaCeNbO6
Space group P1 (No. 1), 40 atoms in the conventional cell
Cell: a = 8.388 Å, b = 8.389 Å, c = 8.401 Å, α = 90.49 °, β = 90.55 °, γ = 90.19 °
Ba ×1 at 0.0009 0.0217 0.9969
Ba ×1 at 0.5043 0.4975 0.4975
Ba ×1 at 0.5272 0.9892 0.4998
Ba ×1 at 0.5002 0.9848 0.9999
Ca ×1 at 0.4958 0.4475 0.0019
Ca ×1 at 0.9994 0.5219 0.4952
Ca ×1 at 0.9938 0.0523 0.5015
Ca ×1 at 0.0615 0.5065 0.0007
Ce ×1 at 0.2461 0.7528 0.7442
Ce ×1 at 0.2501 0.2501 0.2583
Ce ×1 at 0.7613 0.7450 0.2427
Ce ×1 at 0.7587 0.2635 0.7516
Nb ×1 at 0.7558 0.2621 0.2452
Nb ×1 at 0.7575 0.7393 0.7525
Nb ×1 at 0.2476 0.2572 0.7505
Nb ×1 at 0.2433 0.7448 0.2509
O ×1 at 0.7010 0.2182 0.0188
O ×1 at 0.7692 0.8068 0.9742
O ×1 at 0.2923 0.2127 0.9842
O ×1 at 0.2207 0.7900 0.0211
O ×1 at 0.7957 0.0279 0.2898
O ×1 at 0.1842 0.9698 0.3029
O ×1 at 0.8063 0.9797 0.6979
O ×1 at 0.1947 0.0278 0.7100
+++
Image technical evaluation
it should be possible to determine the distance between the air-filled distal rectal pouch and the anal dimple (marked by a radio-opaque marker)
the abdomen should be free from rotation
no blurring of the bowel gas from respiratory motion is ideal
Lead shielding
Contact lead shielding is no longer recommended for any pediatric examination. Statements have been released by several radiological societies supporting an end to this practice 4-7, with the most comprehensive guidance statement on this matter being in an 86-page joint report 8.
Please see your local department protocols for further clarification as they may differ from these recommendations.
Practical points
Preparing the room beforehand (setting up the detector, exposure and preparing lead gowns) is extremely beneficial as patients may get startled by the movement of loud equipment.
Imaging of neonates whilst they are calm or asleep can allow for a less challenging examination.
Immobilization techniques
To prevent malrotation and/or motion artifact in the radiograph, parental holding at the head and leg of the patient may be required. Placing immobilization devices to ensure the patient is faced down with their hips flexed will allow for increased stability in positioning.